By working together we can improve the lives of people with rare diseases

By Christian Wieszner

Executive Director and General Manager, UK and Ireland

CSL Behring


Many people are surprised to learn that rare diseases are actually comparatively common. A rare disease is defined as one that affects fewer than one in 2,000 people and it is reckoned that 300 million people worldwide have one. More than 6,000 rare diseases have been identified and about 72% of those have a genetic origin.

Rare diseases can be severely disabling, life limiting and affect children from birth. Almost 30% of patients do not reach their fifth birthday. However, some rare diseases can be extremely uncommon. The bleeding disorder haemophilia A, for example, occurs in one 5,000 male births. Haemophilia B is five times rarer still, occurring in about one in 25,000 male births.

Rare Disease Day on February 28 brings an opportunity to focus on everyone living with a rare disease, reflect on their unique needs, and commit to doing all we can to improve their lives.

One of the symbols of rare diseases is the zebra. That’s a riposte to the medical adage: “When you hear hoofbeats, don’t expect to see a zebra”. Primary care is geared up to recognise the common (horses) before the rare and unusual (zebras).

This means patients can go through lengthy and tortuous periods of referrals, tests and uncertainty as common conditions are eliminated and health care professionals begin to distinguish “zebras” from the rest of the herd.

Sadly, that can sometimes mean sub-optimal outcomes as patients’ conditions remain undiagnosed, untreated or treated ineffectively. We still hear occasional tragic stories of patients whose condition is only definitively identified after death.

Pasted in at this point: a data listing
Crystal structures (computed, ±6 kJ/mol per atom)

### LiBa4Rh4O12
Space group P-6m2 (No. 187), 21 atoms in the conventional cell
Cell: a = 5.697 Å, c = 9.790 Å
Ba ×1 at 0.3333 0.6667 0.5000; neighbours 12 O at 2.85–2.99 Å
Ba ×1 at 0.0000 0.0000 0.0000; neighbours 12 O at 2.85–2.91 Å
Ba ×2 at 0.6667 0.3333 0.2094; neighbours 12 O at 2.72–3.36 Å
Li ×1 at 0.6667 0.3333 0.5000; neighbours 3 O at 1.79 Å
Rh ×2 at 0.0000 0.0000 0.6369; neighbours 6 O at 1.99–2.01 Å
Rh ×2 at 0.3333 0.6667 0.1357; neighbours 6 O at 1.99–2.01 Å, 1 Rh at 2.66 Å
O ×3 at 0.8478 0.6956 0.5000; neighbours 1 Li at 1.79 Å, 2 Rh at 2.01 Å, 4 Ba at 2.85–3.36 Å
O ×3 at 0.4861 0.5139 0.0000; neighbours 2 Rh at 2.01 Å, 4 Ba at 2.72–2.85 Å
O ×6 at 0.1648 0.3296 0.2466; neighbours 2 Rh at 1.99 Å, 4 Ba at 2.87–2.99 Å
Volume 275.2 Å³ per formula unit, formation energy -3686 kJ/mol

### Na8Ca3SnP6O24
Space group P3 (No. 143), 126 atoms in the conventional cell
Cell: a = 9.107 Å, c = 22.263 Å
Na ×3 at 0.3411 0.3291 0.2324; neighbours 5 O at 2.24–2.67 Å
Na ×3 at 0.3557 0.0108 0.7315; neighbours 6 O at 2.26–2.87 Å
Na ×3 at 0.9732 0.6643 0.5816; neighbours 8 O at 2.26–2.93 Å
Na ×3 at 0.9686 0.3016 0.0905; neighbours 7 O at 2.38–2.70 Å
Na ×3 at 0.6336 0.0048 0.9098; neighbours 7 O at 2.38–2.67 Å
Na ×3 at 0.6584 0.6428 0.3983; neighbours 6 O at 2.37–3.02 Å
Na ×1 at 0.6667 0.3333 0.4910; neighbours 6 O at 2.43–2.47 Å
Na ×1 at 0.6667 0.3333 0.9963; neighbours 6 O at 2.30–2.70 Å
Na ×1 at 0.3333 0.6667 0.8268; neighbours 6 O at 2.59–2.63 Å
Na ×1 at 0.3333 0.6667 0.3308; neighbours 6 O at 2.44–2.66 Å
Na ×1 at 0.0000 0.0000 0.1692; neighbours 6 O at 2.33–2.55 Å
Na ×1 at 0.0000 0.0000 0.6667; neighbours 6 O at 2.35–2.80 Å
Ca ×1 at 0.6667 0.3333 0.3403; neighbours 6 O at 2.30–2.32 Å
Ca ×1 at 0.6667 0.3333 0.8417; neighbours 6 O at 2.28–2.32 Å
Ca ×1 at 0.6667 0.3333 0.6442; neighbours 6 O at 2.36 Å
Ca ×1 at 0.6667 0.3333 0.1441; neighbours 6 O at 2.28–2.38 Å
Ca ×1 at 0.3333 0.6667 0.6811; neighbours 6 O at 2.22–2.36 Å
Ca ×1 at 0.3333 0.6667 0.1873; neighbours 6 O at 2.24–2.33 Å
Ca ×1 at 0.0000 0.0000 0.0222; neighbours 6 O at 2.27–2.31 Å
Ca ×1 at 0.0000 0.0000 0.5189; neighbours 6 O at 2.28–2.44 Å
Ca ×1 at 0.0000 0.0000 0.3180; neighbours 6 O at 2.33–2.41 Å
Sn ×1 at 0.3333 0.6667 0.9822; neighbours 6 O at 2.00–2.11 Å
Sn ×1 at 0.3333 0.6667 0.4862; neighbours 6 O at 2.02 Å
Sn ×1 at 0.0000 0.0000 0.8278; neighbours 6 O at 2.03 Å
P ×3 at 0.9785 0.3211 0.2470; neighbours 4 O at 1.53–1.55 Å
P ×3 at 0.9776 0.6576 0.7562; neighbours 4 O at 1.52–1.58 Å
P ×3 at 0.6308 0.6598 0.5849; neighbours 4 O at 1.52–1.55 Å
P ×3 at 0.6241 0.9682 0.0778; neighbours 4 O at 1.51–1.59 Å
P ×3 at 0.2931 0.9886 0.9239; neighbours 4 O at 1.50–1.57 Å
P ×3 at 0.3074 0.3164 0.4258; neighbours 4 O at 1.52–1.58 Å
O ×3 at 0.8582 0.2640 0.3012; neighbours 1 P at 1.53 Å, 1 Ca at 2.30 Å, 2 Na at 2.38–2.57 Å
O ×3 at 0.9282 0.5343 0.8088; neighbours 1 P at 1.53 Å, 1 Ca at 2.28 Å, 2 Na at 2.38–2.68 Å
O ×3 at 0.4321 0.2940 0.7025; neighbours 1 P at 1.53 Å, 1 Ca at 2.37 Å, 3 Na at 2.40–2.87 Å
O ×3 at 0.4271 0.1320 0.1907; neighbours 1 P at 1.55 Å, 1 Ca at 2.28 Å, 2 Na at 2.40–2.47 Å
O ×3 at 0.5176 0.6037 0.6404; neighbours 1 P at 1.52 Å, 1 Ca at 2.22 Å, 2 Na at 2.31–2.69 Å
O ×3 at 0.5025 0.8892 0.1295; neighbours 1 P at 1.51 Å, 1 Ca at 2.24 Å, 2 Na at 2.61–2.67 Å
O ×3 at 0.1298 0.6621 0.0179; neighbours 1 P at 1.59 Å, 1 Sn at 2.00 Å, 1 Na at 2.65 Å
O ×3 at 0.1514 0.4691 0.5327; neighbours 1 P at 1.55 Å, 1 Sn at 2.02 Å, 1 Na at 2.93 Å
(end of the data)

As we near the end of the first quarter of the 21st century, in one of the wealthiest nations on earth, that simply isn’t good enough.

/*
Relaxed crystal structures (computed, ±0.7 kcal/mol per atom)

### CsScCl3
Space group P-6m2 (No. 187), 10 atoms in the conventional cell
Cell: a = 7.328 Å, c = 5.983 Å
Cs ×1 at 0.0000 0.0000 0.0000
Cs ×1 at 0.6667 0.3333 0.5000
Sc ×2 at 0.3333 0.6667 0.7594
Cl ×3 at 0.4997 0.9993 0.0000
Cl ×3 at 0.1695 0.8305 0.5000
Volume 139.1 Å³ per formula unit, formation energy -266 kcal/mol

### CsSm2Cl7
Space group Pnma (No. 62), 40 atoms in the conventional cell
Cell: a = 12.892 Å, b = 7.059 Å, c = 12.911 Å
Cs ×4 at 0.9531 0.7500 0.3051
Sm ×4 at 0.7661 0.7500 0.9582
Sm ×4 at 0.7504 0.7500 0.6553
Cl ×8 at 0.8269 0.9943 0.8043
Cl ×8 at 0.8850 0.9912 0.0762
Cl ×8 at 0.8705 0.9910 0.5380
Cl ×4 at 0.6036 0.7500 0.8115
Volume 293.7 Å³ per formula unit, formation energy -605 kcal/mol

### Cs3SmCl6
Space group Fm-3m (No. 225), 40 atoms in the conventional cell
Cell: a = 11.706 Å
Cs ×8 at 0.2500 0.7500 0.7500
Cs ×4 at 0.0000 0.0000 0.0000
Sm ×4 at 0.0000 0.0000 0.5000
Cl ×24 at 0.7275 0.5000 0.5000
Volume 401.1 Å³ per formula unit, formation energy -557 kcal/mol
*/
The article goes on here.

We need to ensure that people showing signs and symptoms of rare diseases get the earliest possible access to the specialists who can make a definitive diagnosis and start them most appropriate and effective treatment.

That journey starts of course with the patient’s first conversation with their GP. It is critical that GPs are trained to be aware that, for instance, what looks at first like a common condition might actually be a rare genetic disorder requiring entirely different treatment.

Alongside this, patients need better access to holistic treatment for rare and complex conditions which can affect so many aspects of their lives from mobility to mental health. Medical specialities and services must be “joined-up” effectively and obstacles to accessing them minimised.

We must recognise that the NHS is facing more challenges than at probably any time in its history – post-COVID waiting lists, funding, and workforce issues to name just three – but the unique needs of patients with rare diseases demand focus and priority. Industry needs to continue to partner with the NHS to demonstrate the true value of innovative medicines and interventions along the treatment pathway.

When properly managed, many patients with rare diseases can lead fuller and active lives. CSL Behring’s Why Sit It Out campaign is aimed at supporting boys with haemophilia to try all types of indoor and outdoor activities from archery to football to rock climbing.

In days gone by, boys with haemophilia would have been discouraged from taking part in sport. They would miss out not just on the joy of the activity but also the social contact, fitness and wellbeing that go with it.

A survey showed that 100% of people who engaged with the Why Sit It Out campaign said it helped them overcome barriers to being active – double the target. The percentage of five to 17-year-old boys doing no activity outside of school fell from 45% to just 2%.

That’s just one example of the impact of collaboration – in this case between industry and patient group. By working more closely together all stakeholders can help to improve the lives of people with rare diseases.


GBR-CRP-0225 Prepared February 2022

Last modified: 20 September 2023

[simulation data, not part of this piece]
=====
Crystal structure (calculated, ±0.7 kcal/mol per atom)

### MgMn6O10F2
Space group P2/m (No. 10), 19 atoms in the conventional cell
Cell: a = 5.022 Å, b = 2.832 Å, c = 14.407 Å, β = 97.45 °
Mg ×1 at 0.5000 0.0000 0.0000; neighbours 6 O at 2.01–2.06 Å
Mn ×1 at 0.0000 0.0000 0.0000; neighbours 6 O at 1.93–2.26 Å
Mn ×2 at 0.9882 0.0000 0.3523; neighbours 4 O at 1.82–1.88 Å, 2 F at 1.98 Å
Mn ×2 at 0.4991 0.5000 0.1946; neighbours 4 O at 1.88 Å, 1 F at 2.28 Å
Mn ×1 at 0.5000 0.5000 0.5000; neighbours 6 O at 1.89–2.33 Å
O ×2 at 0.1484 0.5000 0.5904; neighbours 3 Mn at 1.82–2.33 Å
O ×2 at 0.2140 0.5000 0.9563; neighbours 2 Mn at 1.93 Å, 2 Mg at 2.06 Å
O ×2 at 0.3366 0.0000 0.1202; neighbours 3 Mn at 1.90–2.26 Å, 1 Mg at 2.01 Å
O ×2 at 0.3078 0.0000 0.7422; neighbours 3 Mn at 1.88 Å
O ×2 at 0.3171 0.0000 0.4314; neighbours 3 Mn at 1.88 Å
F ×2 at 0.1487 0.5000 0.2811; neighbours 3 Mn at 1.98–2.28 Å
Volume 203.1 Å³ per formula unit, formation energy -924 kcal/mol

---

Crystal structures (±0.03 eV per atom)

MgMn6O7F5
Space group P1 (No. 1), 19 atoms in the conventional cell
Cell: a = 5.081 Å, b = 5.581 Å, c = 7.637 Å, α = 82.61 °, β = 86.50 °, γ = 84.83 °
Mg ×1 at 0.4970 0.8380 0.1626; neighbours 2 F at 1.95–1.96 Å, 4 O at 2.01–2.08 Å
Mn ×1 at 0.4180 0.4528 0.9934; neighbours 4 O at 1.86–2.01 Å, 1 F at 1.98 Å
Mn ×1 at 0.5353 0.8509 0.6771; neighbours 3 F at 2.08–2.49 Å, 3 O at 2.12–2.21 Å
Mn ×1 at 0.5750 0.2238 0.3357; neighbours 4 O at 1.88–2.01 Å, 1 F at 1.95 Å
Mn ×1 at 0.9980 0.3291 0.6659; neighbours 3 O at 1.88–1.91 Å, 3 F at 1.98–2.12 Å, 1 Mn at 2.74 Å
Mn ×1 at 0.9969 0.6715 0.3453; neighbours 3 O at 1.82–2.09 Å, 3 F at 1.97–2.22 Å
Mn ×1 at 0.9962 0.0015 0.9649; neighbours 4 O at 1.82–2.28 Å, 2 F at 1.98–2.14 Å, 1 Mn at 2.74 Å
O ×1 at 0.8580 0.3887 0.4362; neighbours 3 Mn at 1.82–2.01 Å
O ×1 at 0.8552 0.0327 0.7460; neighbours 3 Mn at 1.84–2.12 Å
O ×1 at 0.6233 0.1709 0.0970; neighbours 3 Mn at 1.88–2.28 Å, 1 Mg at 2.01 Å
O ×1 at 0.6735 0.8772 0.3953; neighbours 3 Mn at 1.96–2.21 Å, 1 Mg at 2.08 Å
O ×1 at 0.3489 0.5092 0.2422; neighbours 3 Mn at 1.96–2.09 Å, 1 Mg at 2.05 Å
O ×1 at 0.3418 0.7845 0.9324; neighbours 3 Mn at 1.86–2.13 Å, 1 Mg at 2.04 Å
O ×1 at 0.1412 0.2866 0.8900; neighbours 3 Mn at 1.82–2.01 Å
F ×1 at 0.8404 0.7028 0.0769; neighbours 1 Mg at 1.95 Å, 2 Mn at 1.98–2.22 Å
F ×1 at 0.6437 0.4922 0.7725; neighbours 3 Mn at 1.98–2.11 Å
F ×1 at 0.3597 0.1778 0.5563; neighbours 3 Mn at 1.95–2.12 Å
F ×1 at 0.1599 0.6377 0.5931; neighbours 3 Mn at 1.98–2.49 Å
F ×1 at 0.1378 0.9712 0.2257; neighbours 1 Mg at 1.96 Å, 2 Mn at 1.97–2.14 Å
Volume 213.6 Å³ per formula unit, formation energy -45.18 eV per formula unit

MgMn6O8F4
Space group P1 (No. 1), 19 atoms in the conventional cell
Cell: a = 5.124 Å, b = 5.740 Å, c = 7.380 Å, α = 81.42 °, β = 84.79 °, γ = 79.25 °
Mg ×1 at 0.5281 0.8291 0.1606; neighbours 2 F at 1.96–2.04 Å, 4 O at 1.99–2.20 Å
Mn ×1 at 0.3215 0.4768 0.9809; neighbours 4 O at 1.96–2.44 Å, 2 F at 2.22–2.43 Å
Mn ×1 at 0.5498 0.8618 0.6738; neighbours 4 O at 1.85–2.10 Å, 1 F at 1.97 Å
Mn ×1 at 0.5598 0.2361 0.3702; neighbours 4 O at 1.89–1.97 Å, 1 F at 2.12 Å
Mn ×1 at 0.9849 0.2953 0.6503; neighbours 4 O at 1.81–1.85 Å, 2 F at 2.00 Å, 1 Mn at 2.72 Å
Mn ×1 at 0.0138 0.6724 0.3406; neighbours 4 O at 1.86–2.09 Å, 2 F at 1.90–2.27 Å
Mn ×1 at 0.0126 0.0024 0.9760; neighbours 4 O at 1.82–2.07 Å, 2 F at 2.02–2.23 Å, 1 Mn at 2.72 Å
O ×1 at 0.8603 0.3580 0.4190; neighbours 3 Mn at 1.84–2.09 Å
=====
-- end --

Last reviewed: 20 September 2023